Farmer Stories

Debbie Wilkins - Mixed farming with 100-acres of species-rich floodplain meadows

Next comes a data listing. The article continues afterwards.
**Binding of pairs of molecules (computed, gas phase, best geometry found, against the relaxed molecules far apart, from a machine-learned potential, ±0.4 kJ/mol)**

pair,binding energy (kJ/mol),closest contact
O[C@@H]1CCN=N1 with acetone (CC(C)=O),41.3,H···O 1.88 Å
C[P@@H]NC(C)=O with trimethylamine (CN(C)C),25.9,H···N 1.98 Å
CC#C[SiH2]CCl with methanethiol (CS),15.1,C···H 2.95 Å
bromomethane (CBr) with naphthalene (c1ccc2ccccc2c1),18.8,H···C 2.92 Å
COC/C=C/O with water (O),29.5,O···H 1.89 Å
FC(F)C[SiH3] with hydrogen cyanide (C#N),13.9,F···H 2.27 Å

22
O[C@@H]1CCN=N1 and CC(C)=O, binding energy 41.3 kJ/mol
O -1.2464 1.2194 0.8688
C -0.8155 -0.0214 1.3167
C -0.5347 -0.0091 2.8069
C 0.7191 -0.8642 2.8983
N 1.3080 -0.8255 1.5301
N 0.5032 -0.3873 0.6977
H -1.4983 1.1233 -0.0624
H -1.5033 -0.8191 1.0164
H -1.3643 -0.3956 3.3902
H -0.3379 1.0192 3.1048
H 1.4690 -0.5180 3.6043
H 0.5111 -1.9127 3.1152
C 0.6517 1.4208 -2.0776
C -0.3125 0.2778 -2.2111
C 0.1939 -0.9542 -2.9033
O -1.4456 0.3338 -1.7683
H 0.1560 2.2911 -1.6591
H 1.4565 1.1088 -1.4121
H 1.0887 1.6623 -3.0463
H 0.5199 -0.7076 -3.9138
H -0.5806 -1.7132 -2.9353
H 1.0620 -1.3288 -2.3601

19
CC#C[SiH2]CCl and CS, binding energy 15.1 kJ/mol
C 1.9021 1.0717 -2.4866
C 1.2226 1.3339 -1.2246
C 0.6471 1.5403 -0.1747
Si -0.2196 1.7298 1.4108
C 0.4582 0.4676 2.6175
Cl -0.4186 0.6356 4.1731
H 1.9897 1.9846 -3.0724
H 2.9019 0.6814 -2.3065
H 1.3479 0.3363 -3.0669
H -1.6597 1.4878 1.2199
H -0.0062 3.0830 1.9498
H 1.5157 0.6152 2.8216
H 0.3033 -0.5465 2.2581
C -1.8610 -2.8561 -0.6433
S -0.5322 -1.6279 -0.5833
H -2.6429 -2.6223 0.0725
H -1.4103 -3.8072 -0.3727
H -2.2761 -2.9365 -1.6431
H -1.2617 -0.5706 -0.9491


Conformers (computed, isolated molecules, atoms numbered as in the SMILES, hydrogens last, from a machine-learned potential, ±0.1 kcal/mol)

C#CC[C@@H](C)CCO:

conformer	shape	ΔE (kcal/mol)
1	C2-C3-C4-C5 -67°; C3-C4-C6-C7 53°; C4-C6-C7-O8 55°; C6-C7-O8-H20 177°	0.00
2	C2-C3-C4-C5 -69°; C3-C4-C6-C7 62°; C4-C6-C7-O8 -67°; C6-C7-O8-H20 -45°	0.43
3	C2-C3-C4-C5 174°; C3-C4-C6-C7 174°; C4-C6-C7-O8 -57°; C6-C7-O8-H20 -60°	0.69
4	C2-C3-C4-C5 -62°; C3-C4-C6-C7 173°; C4-C6-C7-O8 -58°; C6-C7-O8-H20 -64°	0.85
5	C2-C3-C4-C5 175°; C3-C4-C6-C7 178°; C4-C6-C7-O8 -57°; C6-C7-O8-H20 -177°	0.93

C#CCC(OC)(OC)[Si](C)(C)C:

conformer	shape	ΔE (kcal/mol)
1	C2-C3-C4-O5 -70°; C3-C4-O5-C6 -178°; C3-C4-O7-C8 56°; C3-C4-Si9-C10 37°	0.00
2	C2-C3-C4-O5 41°; C3-C4-O5-C6 178°; C3-C4-O7-C8 57°; C3-C4-Si9-C10 43°	1.62
3	C2-C3-C4-O5 -54°; C3-C4-O5-C6 -55°; C3-C4-O7-C8 -59°; C3-C4-Si9-C10 152°	3.11

N#Cc1ccc([C@@H]2C=C(CF)C2)cc1:

conformer	shape	ΔE (kcal/mol)
1	C5-C6-C7-C8 42°; C8-C9-C10-F11 -125°	0.00
2	C5-C6-C7-C8 41°; C8-C9-C10-F11 0°	0.14
3	C5-C6-C7-C8 43°; C8-C9-C10-F11 122°	0.34

C[Si](C)(CS(N)(=O)=O)[C@@]1(/C=N\O)Nc2cscc2S1:

conformer	shape	ΔE (kcal/mol)
1	C1-Si2-C4-S5 -139°; Si2-C4-S5-N6 -172°; C4-S5-N6-H28 96°; C1-Si2-C9-C10 80°; Si2-C9-C10-N11 -68°; hydrogen bond N13-H···O8 2.04 Å	0.00
2	C1-Si2-C4-S5 41°; Si2-C4-S5-N6 169°; C4-S5-N6-H28 118°; C1-Si2-C9-C10 -61°; Si2-C9-C10-N11 85°; hydrogen bond N13-H···O12 2.02 Å	1.16
3	C1-Si2-C4-S5 179°; Si2-C4-S5-N6 -84°; C4-S5-N6-H28 -146°; C1-Si2-C9-C10 60°; Si2-C9-C10-N11 86°; hydrogen bond N13-H···O12 2.03 Å	1.49
4	C1-Si2-C4-S5 -63°; Si2-C4-S5-N6 -87°; C4-S5-N6-H28 85°; C1-Si2-C9-C10 -56°; Si2-C9-C10-N11 85°; hydrogen bond N13-H···O12 2.04 Å	1.50

Case Study
flood management
floodplain meadows
species-rich grassland
regenerative farming
Farming Champions

-- a table of results --
____________
Calculated deprotonation enthalpies of O=[N+]([O-])c1cccc(OP(=O)(O)O)c1 (gas phase, 298.15 K, machine-learned potential, ±2 kJ/mol)

{"ion_formed": "O=[N+]([O-])c1cccc(OP(=O)([O-])O)c1", "atom": "O", "deprotonation_enthalpy_kj_per_mol": 1313}
____________
The page goes on here.

All imagery: Joanne Coates © for the Nature Friendly Farming Network

Debbie Wilkins’ career has seen her explore the full spectrum of the modern food system. For years, she worked for corporate food giant Unilever as a research scientist specialising in proteins in ice creams and spreads. Now, though, she helps to run her family’s farm in Gloucestershire and has a passion for regenerative farming.

Norton Court Farm has been in Debbie’s family since her grandfather moved there in the mid-1930s. It’s a large operation, covering some 950 acres, and is almost a 50-50 split between arable land and pasture for dairy and beef cows. Debbie says that running the farm involves building on the work done by her father, Mike Smith, who she says was very much a nature-friendly farmer.

“He left grass margins all around the fields and let the hedges grow big,” she says. “He left the riverbank because the butterflies liked it. He loved seeing the wildlife and doing things to help it.”

Debbie’s interests initially took her away from the farm to university, where she studied chemistry and biophysical chemistry and did her PhD. Two decades after she left the farm, she returned home about 15 years ago and started getting involved. She became a partner in the business and now runs it with her mother following her dad’s death in 2022.

For me, when scientific knowledge and traditional practice come together, you get regenerative agriculture.

Debbie Wilkins

Debbie says she’s interested in taking nature-friendly and regenerative farming even further than her father was able to do and believes her background in science helps her to do this. “Regenerative farming is basically just traditional mixed farming,” she says. “However, we can use modern techniques and knowledge to take it an extra step. For me, it’s about marrying the two, the science I have learned and what I learned from my dad and from just being around the farm. For me, when scientific knowledge and traditional practice come together, you get regenerative agriculture.”

In total, the farm has around 500 head of cattle. Its 180 milking cows are a mix of breeds including Holsteins, Friesians, Montbéliardes and cross-breeds. All the calves from the dairy herd are kept, and around 75% come from beef breeds, enabling them to be finished for meat.  The others are replacement heifers which then come back into the herd.

[simulation data, not part of this text]
## Computed isomers (gas phase, 298.15 K)

### C10H18N2O (±0.01 eV)

isomer	ΔH relative to the lowest isomer listed (eV)
NC(=O)N1CCC[C@H]2CCCC[C@H]21	0.000
NC(=O)N1CCC[C@H]2CCCC[C@@H]21	0.088

### C5H11NO2S (±0.008 eV)

isomer	ΔH relative to the lowest isomer listed (eV)
COC[N@]1C[C@H]1[S@](C)=O	0.000
COC[N@]1C[C@H]1[S@@](C)=O	0.007
COC[N@]1C[C@@H]1[S@@](C)=O	0.076
COC[N@]1C[C@@H]1[S@](C)=O	0.113

### C19H17NO2S2 (±0.04 eV)

isomer	ΔH relative to the lowest isomer listed (eV)
O=S(=O)(Nc1ccccc1)c1cc2ccccc2c2c1SCCC2	0.000
C=Cc1c(CO)ccc2c(S)c(/N=C/c3ccsc3)cc(CO)c12	1.633

### C16H24N4O3S (±0.015 eV)

isomer	ΔH relative to the lowest isomer listed (eV)
CC(C)O[C@H]1S[C@H](CC(=O)n2cncn2)N(C=O)[C@@H]2CCC[C@]12C	0.000
CC(C)O[C@H]1S[C@H](CC(=O)n2cncn2)N(C=O)[C@H]2CCC[C@@]12C	0.019
CC(C)O[C@H]1S[C@H](CC(=O)n2cncn2)N(C=O)[C@H]2CCC[C@]12C	0.028
CC(C)O[C@H]1S[C@H](CC(=O)n2cncn2)N(C=O)[C@@H]2CCC[C@@]12C	0.087

### C10H18OS2 (±0.01 eV)

isomer	ΔH relative to the lowest isomer listed (eV)
CC[C@H]1C[C@H]2CSCC[C@H]2SCO1	0.000
CC[C@H]1C[C@@H]2CSCC[C@H]2SCO1	0.011
CC[C@H]1C[C@@H]2CSCC[C@@H]2SCO1	0.055
CC[C@H]1C[C@H]2CSCC[C@@H]2SCO1	0.095

### C7H5BFNO3 (±0.02 eV)

isomer	ΔH relative to the lowest isomer listed (eV)
OB(O)c1cccc2c(F)noc12	0.000
OB(O)c1onc2cccc(F)c12	0.577

### C8H10BrNS (±0.02 eV)

isomer	ΔH relative to the lowest isomer listed (eV)
Nc1ccc(CSCBr)cc1	0.000
CNc1cc(Br)ccc1SC	0.243
CN(C)c1cc(S)cc(Br)c1	0.573
CN(/C=C/Br)Cc1cccs1	1.352

### C3H5O4P (±0.016 eV)

isomer	ΔH relative to the lowest isomer listed (eV)
O=C/C=C/P(=O)(O)O	0.000
C#CCOP(=O)(O)O	0.448

* * *

Bond lengths and angles (calculated, isolated molecules, atoms numbered as in the SMILES, hydrogens last)

C=CC[C@@H]1C[C@H]1CN:

bond	length (Å)
C1=C2	1.332
C2-C3	1.498
C3-C4	1.509
C4-C5	1.504
C5-C6	1.503
C6-C7	1.499
C7-N8	1.462
C6-C4	1.502

angle	value (degrees)
C1-C2-C3	124.5
C2-C3-C4	111.4
C3-C4-C5	120.5
C3-C4-C6	119.5
C5-C4-C6	60.0
C4-C5-C6	60.0
C5-C6-C7	120.2
C5-C6-C4	60.0
C7-C6-C4	119.1
C6-C7-N8	109.5

C=C[C@@H](S/C=C/[N+](=O)[O-])[C@@H]1CO1:

bond	length (Å)
C1=C2	1.332
C2-C3	1.498
C3-S4	1.830
S4-C5	1.729
C5=C6	1.334
C6-N7	1.447
N7=O8	1.226
N7-O9	1.224
C3-C10	1.503
C10-C11	1.458
C11-O12	1.433
O12-C10	1.426

angle	value (degrees)
C1-C2-C3	124.6
C2-C3-S4	111.1
C2-C3-C10	114.6
S4-C3-C10	109.9
C3-S4-C5	100.4
S4-C5-C6	123.1
C5-C6-N7	119.4
C6-N7-O8	115.8
C6-N7-O9	119.3
O8-N7-O9	124.9
C3-C10-C11	121.0
C3-C10-O12	115.3
C11-C10-O12	59.6
C10-C11-O12	59.1

CC[C@@H]1CC[C@H]2CCCCC[C@@H]21:

bond	length (Å)
C1-C2	1.523
C2-C3	1.529
C3-C4	1.531
C4-C5	1.532
C5-C6	1.548
C6-C7	1.527
C7-C8	1.534
C8-C9	1.532
C9-C10	1.530
C10-C11	1.526
C11-C12	1.523
C12-C3	1.541
C12-C6	1.545

angle	value (degrees)
C1-C2-C3	113.3
C2-C3-C4	112.8
C2-C3-C12	113.3
C4-C3-C12	101.1
C3-C4-C5	103.7
C4-C5-C6	105.0
C5-C6-C7	112.1
C5-C6-C12	105.7
C7-C6-C12	113.9
C6-C7-C8	115.7
C7-C8-C9	115.9
C8-C9-C10	113.5
C9-C10-C11	116.0
C10-C11-C12	114.6

The dairy cows enjoy rotational grazing with fresh grass every 12 hours, while the older young stock either follow them or enjoy aftermath grazing where Debbie has been making hay. Cattle under a year old rotate around fields divided into between 30 and 40 paddocks for the summer. Some cattle are able to stay out as late as mid-November when they graze in fields for a week or so at a time. Debbie has also experimented with mob grazing in a field previously used for hay production. In 2022, despite the wetness of the heavy clay soils in Gloucestershire, Debbie was able to have some animals outside all the way through the year.

While Debbie’s dad already had a nature-friendly approach to farming in many ways, she has introduced a number of innovations, particularly on the arable side, which now includes grass leys and forage rye for the animals to graze.

She has brought in a minimum-tillage system with direct drilling and is scrapping the use of bag fertiliser. She doesn’t put slurry on the fields used for cows grazing while also adding gypsum to try to aerate the soil, which is tight due to high levels of magnesium. The arable side of the farm grows winter wheat and multi-species spring crops, including peas, vetch and barley and now ensures there is always a cover crop to protect the soil, whether that’s a crop planted after the winter wheat or red clover mixed in with the cereals.

Debbie says her interest in regenerative farming started with soil health, prompted by a conversation about fungi. “When I came back to the farm, one of the first things my dad asked me was why we don’t have mushrooms any more. The meadows used to be full of them. As a child, the fields would literally be white with them, and we’d pick them, put them in baskets and take them to market. Since we have introduced more regenerative practices we’ve had more mushrooms, though still only enough for my breakfast when I go for a walk.”

Debbie has reduced her use of fungicides and pesticides as much as possible and hopes that by building up her soil health, she will be able to take the final step and remove the last herbicides currently used to suppress weeds. She has also reduced the amount of wormer used on the cattle to help the soil and reduced fly treatment by bringing in parasitic wasps after a trial showed the medicine halved populations of dung beetles.

She’s also involved in a research project to eradicate slurry from the farm entirely. She hopes to compost all the solids produced by the animals, extract nutrients from the liquid and put the results through a wetland system. She’s trying out the Bokashi system of fermentation to produce compost and also hopes to grow willow in the wetland to be turned into woodchip.

There‘s still more Debbie wants to do. Her dad remembers water voles living in the River Chelt that flows through the farm, and she wants to bring them back. She would also like to see curlews nest once more in the farm’s species-rich grass meadows. The farm has been home to quail for a summer in recent years, though so far, this was just a one-off.

The farm’s riverside location means adapting and being resilient in the face of extreme weather events is crucial. Previously, they could expect the River Severn to burst its banks every five to seven years or so, whereas recently, fields have been flooded twice each winter.

“Having the millions of litres of flood water on my farm stops local towns and villages and people’s houses from being flooded,” she says. “We then have to farm in a nature-friendly way to fit with that, creating species-rich meadows that we can get a hay crop from.”

There are more than 100 acres of floodplain meadows on the farm, which are one of the UK's rarest forms of flower-rich meadows, occupying less than 1,500 hectares in the UK. Debbie has been involved in the Flourishing Floodplains project as a farmer liaison for meadow restoration. Being in the Higher Tier Stewardship schemes enables her not to push the floodplains as hard agriculturally, while she’s also trying to keep the grass longer to get the farm through the increasing dry spells between the deluges.

With all the research and protection of habitat, Norton Court Farm shows how a working farm business can remain viable through nature-friendly approaches. Debbie says: “I want to be as nature-friendly and regenerative as possible, but the farm still has to produce food and be profitable, and I do that while working with nature rather than against it. Otherwise, I won’t be here.”